Behind the Curtain: Real Pro Wrestling Stories

Behind the Curtain: Real Pro Wrestling Stories
Behind the Curtain Real Pro Wrestling Stories review
  • North American Publisher / ISBN: IDW - 978-1-68405-492-3
  • Release date: 2019
  • UPC: 9781684054923
  • Contains adult content?: no
  • Does this pass the Bechdel test?: no
  • Positive minority portrayal?: no
  • CATEGORIES: Biography, Sport

Wrestling hardly lacks for larger than life characters, so it might be assumed that revealing some for who they really were, can’t hold a candle to the pretence, but that’s a theory given the piledriver from the start.

There’s barely a job associated with professional wrestling entertainment that Jim Cornette hasn’t filled at some stage, and beyond writing several books he’s always been a keen student of the anecdotes and history sustaining the sport and reputations. His research and recollections are adapted by Brandon Easton and Denis Medri, and for wrestling fans what a selection they are. For decades before the internet wrestlers were able to keep secrets, and keeping them from the general public was referred to by the term “kayfabe”, the feeling being that far more tickets would be sold to regional events if the punters believed feuds and vendettas were genuine. Perpetuating this meant that close friends were never seen in public together, and the spilling of secrets led to people being ostracised. In public Ed Farhat never spoke in English, maintaining his pose as Arabic wrestler the Shiek for over forty years. It was the name used at his funeral service. The importance of kayfabe to the wrestling world is underlined by several other stories in which wrestlers maintain a silence or inaction in circumstances that might seem insane to people whose income wouldn’t be decimated by reality being disclosed. Then there are occasions when the wrestlers have their own demons and come to believe in their faked personalities.

Most of Cornette’s stories pre-date the modern WWF/WWE wrestling era, some heading back to the 1920s, and with one exception the best known is the 1970s/1980s feud between comedian Andy Kaufman and wrestler Jerry Lawler. Kaufman used his TV celebrity status to boost wrestling, which he’d always loved, and his comedic mind to do so in the most flamboyant manner. The only better known story, to wrestling fans at least, is the enmity between tag team partners Bret Hart and Shawn Michaels in the 1990s, and how that ended kayfabe once and for all.

Behind the Curtain would have benefited from an artist better at capturing likenesses. Medri is polished, and great when it comes to light aircraft or defining a location, but people aren’t his strength. Some leeway regarding lesser known personalities is excusable, but when titans of the squared circle like Ric Flair wouldn’t be recognisable without being named in captions, then there’s a problem.

It’s not as big a problem as it might be, however, because these are great stories that grab the attention whether or not you have any interest in wrestling, bookended by two of the best. The opening tale is of Sputnik Monroe, a man who managed to strike a blow for Memphis’ black population in the 1960s. It’s likely he was motivated more by the money to be made from an untapped promotional angle than civic responsibility, but he nevertheless made a difference, and was remembered and admired in the city long beyond his wrestling days. The closer is a great practical joke. If you like wrestling it’s a no-brainer that you’ll enjoy Behind the Curtain, but Cornette’s material is good enough for a wider audience.


How many lines further down contain "last"?

~~~
Relaxed molecules, computed positions (bohr). Atoms in the order of the SMILES, hydrogens last

# C=CC[C@@H]1C(=O)NC(=O)[C@H]1C(=O)OC

Bonds of each atom but hydrogen, with their lengths:
C1: C2 2.517, H15 2.046, H16 2.040
C2: C1 2.517, C3 2.827, H17 2.050
C3: C2 2.827, C4 2.883, H18 2.064, H19 2.063
C4: C3 2.883, C5 2.866, C10 2.885, H20 2.069
C5: C4 2.866, O6 2.274, N7 2.620
O6: C5 2.274
N7: C5 2.620, C8 2.611, H21 1.903
C8: N7 2.611, O9 2.271, C10 2.894
O9: C8 2.271
C10: C4 2.885, C8 2.894, C11 2.853, H22 2.061
C11: C10 2.853, O12 2.278, O13 2.515
O12: C11 2.278
O13: C11 2.515, C14 2.711
C14: O13 2.711, H23 2.051, H24 2.053, H25 2.049

Double bonds: C1=C2, C5=O6, C8=O9, C11=O12

atom x y z
C1 1.934 4.012 3.525
C2 2.265 3.711 1.048
C3 0.202 3.952 -0.870
C4 -0.291 1.430 -2.177
C5 -2.257 1.623 -4.253
O6 -2.461 3.253 -5.826
N7 -3.808 -0.479 -4.054
C8 -3.304 -2.011 -2.001
O9 -4.329 -3.984 -1.538
C10 -1.263 -0.667 -0.451
C11 0.741 -2.520 0.381
O12 2.612 -3.005 -0.824
O13 0.155 -3.564 2.593
C14 1.907 -5.450 3.442
H15 0.106 4.511 4.297
H16 3.478 3.788 4.840
H17 4.118 3.201 0.334
H18 -1.530 4.612 0.038
H19 0.703 5.332 -2.319
H20 1.445 0.763 -3.084
H21 -5.173 -0.880 -5.318
H22 -2.193 0.091 1.225
H23 2.027 -6.969 2.069
H24 3.765 -4.617 3.704
H25 1.155 -6.132 5.222

# O=C=C(CC(F)F)B(O)O

Bonds of each atom but hydrogen, with their lengths:
O1: C2 2.184
C2: O1 2.184, C3 2.496
C3: C2 2.496, C4 2.859, B8 2.927
C4: C3 2.859, C5 2.850, H11 2.063, H12 2.058
C5: C4 2.850, F6 2.593, F7 2.552, H13 2.058
F6: C5 2.593
F7: C5 2.552
B8: C3 2.927, O9 2.576, O10 2.576
O9: B8 2.576, H14 1.811
O10: B8 2.576, H15 1.811

Double bonds: O1=C2, C2=C3

atom x y z
O1 3.219 -3.651 3.391
C2 2.117 -2.458 1.931
C3 0.895 -1.087 0.240
C4 -1.949 -1.332 0.073
C5 -3.374 0.813 1.293
F6 -2.805 3.050 0.111
F7 -2.708 1.082 3.742
B8 2.568 0.604 -1.466
O9 5.114 0.212 -1.430
O10 1.608 2.419 -3.021
H11 -2.538 -1.414 -1.902
H12 -2.604 -3.070 0.960
H13 -5.417 0.585 1.201
H14 5.995 1.411 -2.463
H15 -0.118 2.834 -2.661

# C#CCC(=O)C[C@@H](O)C(C)C

Bonds of each atom but hydrogen, with their lengths:
C1: C2 2.277, H12 2.007
C2: C1 2.277, C3 2.756
C3: C2 2.756, C4 2.882, H13 2.068, H14 2.055
C4: C3 2.882, O5 2.292, C6 2.844
O5: C4 2.292
C6: C4 2.844, C7 2.874, H15 2.066, H16 2.068
C7: C6 2.874, O8 2.681, C9 2.884, H17 2.073
O8: C7 2.681, H18 1.819
C9: C7 2.884, C10 2.883, C11 2.880, H19 2.070
C10: C9 2.883, H20 2.059, H21 2.058, H22 2.059
C11: C9 2.880, H23 2.058, H24 2.059, H25 2.060

Double bond: C4=O5
Triple bond: C1#C2

C7 [C@@H]: H17, O8, C9 clockwise seen from C6

atom x y z
C1 6.554 2.311 -3.754
C2 4.626 1.528 -4.678
C3 2.287 0.553 -5.762
C4 0.527 -0.721 -3.868
O5 -0.796 -2.460 -4.561
C6 0.467 0.295 -1.212
C7 -1.749 -0.713 0.315
O8 -1.531 -3.364 0.653
C9 -1.960 0.512 2.917
C10 0.358 0.022 4.559
C11 -4.350 -0.391 4.246
H12 8.260 3.000 -2.953
H13 1.214 2.115 -6.590
H14 2.666 -0.791 -7.270
H15 2.256 -0.232 -0.322
H16 0.458 2.361 -1.295
H17 -3.493 -0.297 -0.725
H18 -1.632 -4.089 -1.012
H19 -2.123 2.549 2.589
H20 2.068 0.842 3.758
H21 0.089 0.844 6.426
H22 0.654 -2.003 4.782
H23 -4.236 -2.412 4.617
H24 -4.594 0.587 6.041
H25 -6.021 -0.047 3.092

# C=C(C)c1ccc(Br)cc1

Bonds of each atom but hydrogen, with their lengths:
C1: C2 2.530, H11 2.042, H12 2.042
C2: C1 2.530, C3 2.840, C4 2.798
C3: C2 2.840, H13 2.061, H14 2.060, H15 2.055
C4: C2 2.798, C5 2.642, C10 2.645
C5: C4 2.642, C6 2.627, H16 2.041
C6: C5 2.627, C7 2.620, H17 2.041
C7: C6 2.620, Br8 3.567, C9 2.627
Br8: C7 3.567
~~~

1